Let me give you a 'real life' example - my story
=====
Computed bond dissociation enthalpies (gas phase, 298.15 K, machine-learned potential, ±3 kJ/mol)

C=CC(OCC=CF)c1ccc(F)cc1

bond: radicals formed | bond dissociation enthalpy (kJ/mol)
C-O: C=C[CH]c1ccc(F)cc1 + [O]CC=CF | 275.7
C-O: C=CC([O])c1ccc(F)cc1 + [CH2]C=CF | 303.3
C-H: C=C[C](OCC=CF)c1ccc(F)cc1 + hydrogen atom, [H] | 336.5
C-H: C=CC(O[CH]C=CF)c1ccc(F)cc1 + hydrogen atom, [H] | 348.2
C-C: vinyl radical, [CH]=C + FC=CCO[CH]c1ccc(F)cc1 | 359.8
C-C: C=C[CH]OCC=CF + Fc1cc[c]cc1 | 360.0
C-C: [CH2]OC(C=C)c1ccc(F)cc1 + [CH]=CF | 425.8
C-H: C=[C]C(OCC=CF)c1ccc(F)cc1 + hydrogen atom, [H] | 460.8
C-H: [CH]=CC(OCC=CF)c1ccc(F)cc1 + hydrogen atom, [H] | 471.1
C-H: C=CC(OC[C]=CF)c1ccc(F)cc1 + hydrogen atom, [H] | 471.6
C-H: C=CC(OCC=[C]F)c1ccc(F)cc1 + hydrogen atom, [H] | 471.7
C-H: C=CC(OCC=CF)c1[c]cc(F)cc1 + hydrogen atom, [H] | 473.3
C-H: C=CC(OCC=CF)c1c[c]c(F)cc1 + hydrogen atom, [H] | 482.4
C-F: [CH]=CCOC(C=C)c1ccc(F)cc1 + fluorine atom, [F] | 519.6
C-F: C=CC(OCC=CF)c1cc[c]cc1 + fluorine atom, [F] | 529.7

C=CC(OCC=CN(C)C)c1ccc(N)cc1

C-O: C=C[CH]c1ccc(N)cc1 + CN(C)C=CC[O] | 271.8
C-N: C=CC(OCC=C[N]C)c1ccc(N)cc1 + methyl radical, [CH3] | 286.7
C-O: C=CC([O])c1ccc(N)cc1 + [CH2]C=CN(C)C | 296.7
C-H: C=C[C](OCC=CN(C)C)c1ccc(N)cc1 + hydrogen atom, [H] | 325.1
C-H: C=CC(O[CH]C=CN(C)C)c1ccc(N)cc1 + hydrogen atom, [H] | 344.6
C-C: vinyl radical, [CH]=C + CN(C)C=CCO[CH]c1ccc(N)cc1 | 357.9
C-C: C=C[CH]OCC=CN(C)C + Nc1cc[c]cc1 | 358.3
N-H: C=CC(OCC=CN(C)C)c1ccc([NH])cc1 + hydrogen atom, [H] | 377.5
C-H: [CH2]N(C)C=CCOC(C=C)c1ccc(N)cc1 + hydrogen atom, [H] | 382.2
C-N: [CH]=CCOC(C=C)c1ccc(N)cc1 + C[N]C | 403.7
C-C: [CH2]OC(C=C)c1ccc(N)cc1 + [CH]=CN(C)C | 417.2
C-N: C=CC(OCC=CN(C)C)c1cc[c]cc1 + amino radical, [NH2] | 433.5
C-H: C=CC(OCC=[C]N(C)C)c1ccc(N)cc1 + hydrogen atom, [H] | 445.2
C-H: C=[C]C(OCC=CN(C)C)c1ccc(N)cc1 + hydrogen atom, [H] | 458.8
C-H: C=CC(OC[C]=CN(C)C)c1ccc(N)cc1 + hydrogen atom, [H] | 463.5
C-H: [CH]=CC(OCC=CN(C)C)c1ccc(N)cc1 + hydrogen atom, [H] | 466.5
C-H: C=CC(OCC=CN(C)C)c1[c]cc(N)cc1 + hydrogen atom, [H] | 471.0
C-H: C=CC(OCC=CN(C)C)c1c[c]c(N)cc1 + hydrogen atom, [H] | 472.6

C=CC(OCC=CN)C(=C)C

C-O: C=C[CH]C(=C)C + NC=CC[O] | 262.9
C-O: C=CC([O])C(=C)C + [CH2]C=CN | 299.3
C-H: C=C[C](OCC=CN)C(=C)C + hydrogen atom, [H] | 323.2
C-H: C=CC(O[CH]C=CN)C(=C)C + hydrogen atom, [H] | 335.1
C-C: C=C[CH]OCC=CN + C=[C]C | 340.2
C-C: vinyl radical, [CH]=C + C=C(C)[CH]OCC=CN | 353.4
C-H: [CH2]C(=C)C(C=C)OCC=CN + hydrogen atom, [H] | 372.3
N-H: C=CC(OCC=C[NH])C(=C)C + hydrogen atom, [H] | 376.4
C-C: [CH2]OC(C=C)C(=C)C + [CH]=CN | 421.9
C-C: C=[C]C(C=C)OCC=CN + methyl radical, [CH3] | 424.8
C-N: [CH]=CCOC(C=C)C(=C)C + amino radical, [NH2] | 436.4
C-H: C=CC(OCC=[C]N)C(=C)C + hydrogen atom, [H] | 451.8
C-H: C=[C]C(OCC=CN)C(=C)C + hydrogen atom, [H] | 459.3
C-H: [CH]=CC(OCC=CN)C(=C)C + hydrogen atom, [H] | 465.4
C-H: C=CC(OC[C]=CN)C(=C)C + hydrogen atom, [H] | 468.4
C-H: [CH]=C(C)C(C=C)OCC=CN + hydrogen atom, [H] | 468.5
=====
When I experienced my anxiety, stress, panic attacks and phobias, I was living a life that I now understand to be that of someone heading down a very short road to the end of their life. Stress, eating problems, digestive disorders, anxiety, lack of exercise and so on... it was a recipe for disaster.
So what exactly can you do to reverse this, as I didThe human body works very much like a car... in fact any vehicle. You have the heart - the engine; the air filters - the lungs; the brain - the in-car computer system; the limbs - the wing mirrors; the lights etc.; the stomach - the fuel tank; the colon - the exhaust system; circulation - engine oil and water, etc.
There are a number of simple rules that apply to keeping your car running correctly. Feed it - buy fuel, give it fluids - add oil and water, make sure the emissions are correct in order to ascertain whether the fuel/oil mix is correct, keep the engine cool, don't over rev it, never try to start it in sub zero temperatures etc. THE SAME rules apply to the body. If you have a mini-van, you aren't ever going to compete in the Mexican Grand Prix... common sense must prevail.
If you try to get a road car to act like a Formula 1 car, it'll explode... if you try to run on all cylinders, take on the wrong fuel, race about in life, overload your computer-like mind... what do you expect to happen? We aren't built for that kind of abuse.
There has to come a time when you sit down and re-think your existence. If you don't, your existence will be miserable, marred by illness and fatigue and completely unfulfilling.
Is it becoming obvious to you now what the solution is?
As I said at the start of this letter, all you do is take each element individually and untangle the mess.
I am certain that many of you will be saying "But, But, But..." and coming up with every excuse you can find as to WHY this couldn't possibly work for you - how this is only designed for 'lonely, bored, uncomplicated people, with nothing better to do with their lives.' Trust me, those people don't need this program... YOU DO!
You are the coiled spring, just waiting to be set free. You are the person suffering in this way and YOU are the most important thing in your world, because without you in this world, no one will benefit from you being you. Your partner, kids, your extended family - if you aren't being the best you can be, the fittest you can be, the most enlightened and successful person you can be, in any sense, you will be compromising, not only your own life, but your families' lives too!
You might wish to blame other people for your condition. You might blame life circumstances but the truth is that these are simply the triggers or catalysts - the real cause is the way that you CHOOSE to handle it and that's a personal, conscious choice!
So... if you had the ability to change the way you handle your stress, the way you react to it and the way you used it to your advantage, you'd be cured, right?
That is exactly what the '30 Day Stress Away' Prgram does, quickly and permanently, with immediate results!